Big Liam, Little Liam
Big Liam, Little Liam Big Liam, Little Liam This is the story of two boys with the same name. Big Liam used to live with his mum in a flat, just the two of them. His name was Liam Morden back then. He was almost taller than his mum and he called her 'Tiny Tina'! Little Liam Kelly used to live with his dad, Jim, in their house, just the two of them. Every Saturday night they had a takeaway pizza and watched the big football match on telly. Then Liam Morden's mum met Liam Kelly's dad. They
Big Liam, Little Liam
Next comes a table of results. The text continues afterwards.
+++
Calculated positions (nm) and forces (kJ/mol/nm, ±9), distorted molecules. Atoms in the order of the SMILES, hydrogens last

C=C[C@@H]([SiH3])C[C@@H](C=C)[C@H]1CO1:

Energy above the relaxed shape: 1117.0 kJ/mol

C1: at (0.0549, 0.3009, 0.2178); force (-1866, -9, -5288)
C2: at (-0.0005, 0.2451, 0.1006); force (1492, 2799, 2518)
C3: at (-0.0460, 0.1080, 0.0909); force (4623, -3446, -2273)
Si4: at (-0.2181, 0.0793, 0.0700); force (-3663, 1360, 1875)
C5: at (0.0354, 0.0429, -0.0470); force (-4032, 4071, -1704)
C6: at (0.0189, -0.1048, -0.0819); force (-1380, 5704, 9902)
C7: at (0.0582, -0.1223, -0.1987); force (9192, -5206, -18407)
C8: at (0.1306, -0.0531, -0.3035); force (-2969, -2385, 3645)
C9: at (0.0972, -0.1720, 0.0241); force (-10921, -5071, 170)
C10: at (-0.0086, -0.2287, 0.1344); force (34200, -817, -6251)
O11: at (0.0465, -0.3123, 0.0044); force (422, 1796, 2626)
H12: at (0.0817, 0.4050, 0.2204); force (215, -30, 215)
H13: at (0.0848, 0.2284, 0.2811); force (695, -1545, 2804)
H14: at (-0.0055, 0.3085, 0.0110); force (-510, -226, 371)
H15: at (0.0075, 0.0310, 0.1532); force (-967, 1271, 758)
H16: at (-0.2811, 0.1558, -0.0409); force (357, -82, -20)
H17: at (-0.2663, -0.0571, 0.0598); force (208, -576, -97)
H18: at (-0.2887, 0.1398, 0.2048); force (721, -754, -1528)
H19: at (0.1300, 0.0908, -0.0537); force (1464, -538, 666)
H20: at (-0.0087, 0.1083, -0.1373); force (267, -1381, 1483)
H21: at (-0.0798, -0.1234, -0.1119); force (-2606, -840, 1958)
H22: at (0.0682, -0.2528, -0.2515); force (-944, 3385, 2057)
H23: at (0.1461, 0.0471, -0.2973); force (468, 2882, 541)
H24: at (0.1464, -0.0858, -0.4026); force (73, -1201, -488)
H25: at (0.1912, -0.1467, 0.0202); force (5008, 807, 909)
H26: at (0.0603, -0.2882, 0.2134); force (-1814, 1793, -1274)
H27: at (-0.0834, -0.2376, 0.1512); force (-27734, -1763, 4836)

NC(=O)[C@@H](O)/C=C/CCl:

Energy above the relaxed shape: 338.7 kJ/mol

N1: at (0.1174, 0.1733, -0.0621); force (10320, 1463, -196)
C2: at (0.1912, 0.0606, -0.0543); force (-3544, -2774, 627)
O3: at (0.3065, 0.0450, -0.0314); force (2760, 790, 107)
C4: at (0.1116, -0.0874, -0.0562); force (-8941, 12917, -1950)
O5: at (0.1829, -0.1752, -0.0240); force (8794, -8625, 2965)
C6: at (-0.0100, -0.0542, 0.0403); force (-645, -1092, -809)
C7: at (-0.1388, -0.0427, -0.0118); force (2713, -309, 8816)
C8: at (-0.2529, -0.0356, 0.0913); force (-1970, 1373, -8609)
Cl9: at (-0.3239, 0.1390, 0.0738); force (74, -990, 157)
H10: at (0.1802, 0.2589, -0.0524); force (-1769, -1367, -228)
H11: at (0.0286, 0.1779, -0.0600); force (-7300, 204, 182)
H12: at (0.0679, -0.0753, -0.1548); force (-198, -1031, -912)
H13: at (0.2767, -0.1382, -0.0191); force (-829, -470, 56)
H14: at (0.0189, -0.0547, 0.1522); force (-877, 77, -1761)
H15: at (-0.1598, -0.0483, -0.1059); force (-1116, -337, -5273)
H16: at (-0.3344, -0.1066, 0.0673); force (350, 615, 5)
H17: at (-0.2318, -0.0405, 0.1829); force (2178, -444, 6826)

FC(F)(F)O[C@@H](Cl)CS:

Energy above the relaxed shape: 17.7 kJ/mol

F1: at (-0.2593, -0.0007, -0.0347); force (-151, -522, 86)
C2: at (-0.1565, -0.0888, -0.0445); force (-2287, 390, 51)
F3: at (-0.1240, -0.0849, -0.1716); force (717, -350, -658)
F4: at (-0.1996, -0.2109, -0.0137); force (188, 487, -157)
O5: at (-0.0623, -0.0550, 0.0401); force (1584, -42, 541)
C6: at (-0.0017, 0.0722, 0.0210); force (-816, -54, 343)
Cl7: at (-0.0805, 0.1893, 0.1316); force (94, -30, -118)
C8: at (0.1420, 0.0603, 0.0562); force (1099, 1839, -754)
+++
Back to the text.

Big Liam, Little Liam
The article is interrupted here by a table of results:
=====
Vibrations, computed (gas phase, harmonic)

C[S@@](=O)[C@H]1N[C@H]1Br, C3H6BrNOS

Harmonic vibrations (cm^-1): 52, 96, 171, 221, 262, 306, 343, 392, 461, 609, 700, 733, 886, 901, 938, 950, 969, 1070, 1114, 1160, 1174, 1230, 1317, 1328, 1381, 1459, 1474, 3043, 3133, 3151, 3160, 3195, 3525
Zero-point energy: 244.7 kJ/mol
Entropy at 298.15 K (vibrations below 60 cm^-1 counted as 60): 382.7 J/(mol K)
Rotational constants (GHz): 2.960, 0.823, 0.720

CC(=O)c1cccc(C(=O)C[N+](=O)[O-])c1, C10H9NO4

Harmonic vibrations (cm^-1): 32, 43, 54, 76, 83, 137, 168, 174, 179, 224, 321, 336, 414, 426, 447, 471, 500, 564, 580, 597, 640, 671, 700, 704, 806, 819, 879, 937, 956, 958, 983, 1007, 1016, 1018, 1029, 1049, 1100, 1123, 1188, 1218, 1230, 1302, 1318, 1349, 1369, 1395, 1412, 1454, 1466, 1478, 1488, 1519, 1627, 1633, 1649, 1750, 1767, 3047, 3098, 3118, 3168, 3169, 3195, 3202, 3208, 3217
Zero-point energy: 468.1 kJ/mol
Entropy at 298.15 K (vibrations below 60 cm^-1 counted as 60): 496.9 J/(mol K)
Rotational constants (GHz): 1.204, 0.300, 0.250

COC(=O)c1cncc2cncnc12, C9H7N3O2

Harmonic vibrations (cm^-1): 35, 82, 94, 152, 168, 175, 219, 288, 329, 358, 405, 428, 472, 531, 558, 597, 666, 687, 769, 804, 838, 841, 894, 917, 961, 986, 997, 1018, 1074, 1090, 1146, 1184, 1216, 1220, 1248, 1289, 1322, 1358, 1391, 1415, 1431, 1455, 1479, 1497, 1506, 1518, 1611, 1619, 1652, 1779, 3068, 3151, 3154, 3156, 3185, 3194, 3198
Zero-point energy: 406.0 kJ/mol
Entropy at 298.15 K (vibrations below 60 cm^-1 counted as 60): 439.6 J/(mol K)
Rotational constants (GHz): 1.177, 0.588, 0.410

N#CC[C@@H](Cl)CCl, C4H5Cl2N

Harmonic vibrations (cm^-1): 54, 118, 155, 205, 280, 342, 372, 388, 629, 707, 771, 875, 915, 953, 1034, 1129, 1182, 1237, 1267, 1318, 1351, 1394, 1469, 1494, 2303, 3077, 3102, 3118, 3130, 3174
Zero-point energy: 224.6 kJ/mol
Entropy at 298.15 K (vibrations below 60 cm^-1 counted as 60): 371.2 J/(mol K)
Rotational constants (GHz): 2.052, 1.308, 0.920

CC(C)/C=C/OCc1ccc(C#N)cc1, C13H15NO

Harmonic vibrations (cm^-1): 26, 27, 39, 83, 106, 130, 163, 188, 230, 235, 269, 297, 304, 350, 379, 406, 423, 458, 468, 511, 548, 557, 622, 653, 708, 738, 827, 829, 846, 859, 876, 930, 960, 970, 972, 973, 994, 1000, 1039, 1050, 1129, 1139, 1153, 1195, 1208, 1210, 1221, 1236, 1293, 1300, 1317, 1336, 1344, 1348, 1390, 1401, 1404, 1419, 1445, 1493, 1496, 1498, 1508, 1516, 1548, 1615, 1662, 1708, 2280, 3026, 3027, 3028, 3030, 3096, 3098, 3104, 3116, 3118, 3164, 3176, 3193, 3199, 3209, 3213
Zero-point energy: 655.9 kJ/mol
Entropy at 298.15 K (vibrations below 60 cm^-1 counted as 60): 510.2 J/(mol K)
Rotational constants (GHz): 0.912, 0.318, 0.270

CC(C)/C=C\OCc1ccc(C#N)cc1, C13H15NO

Harmonic vibrations (cm^-1): 13, 28, 45, 54, 98, 115, 156, 206, 234, 248, 256, 265, 318, 357, 383, 406, 423, 425, 508, 548, 555, 580, 651, 696, 706, 737, 781, 826, 840, 845, 859, 932, 941, 950, 972, 975, 988, 995, 1039, 1053, 1124, 1138, 1140, 1186, 1195, 1201, 1219, 1234, 1259, 1302, 1320, 1336, 1343, 1357, 1394, 1401, 1418, 1436, 1448, 1494, 1497, 1498, 1509, 1517, 1547, 1614, 1662, 1722, 2280, 3017, 3026, 3028, 3056, 3097, 3098, 3105, 3110, 3118, 3141, 3169, 3178, 3198, 3209, 3212
Zero-point energy: 655.3 kJ/mol
Entropy at 298.15 K (vibrations below 60 cm^-1 counted as 60): 513.6 J/(mol K)
Rotational constants (GHz): 1.072, 0.297, 0.246
=====

This is the story of two boys with the same name.
Big Liam used to live with his mum in a flat, just the two of them.His name was Liam Morden back then.He was almost taller than his mum and he called her 'Tiny Tina'!
Little Liam Kelly used to live with his dad, Jim, in their house, just the two of them.Every Saturday night they had a takeaway pizza and watched the big football match on telly.
Then Liam Morden's mum met Liam Kelly's dad.They fell in l-o-v-e (the boys didn't like saying that word out loud) and they got married.Everyone was happy except for one thing: Liam Morden became Liam Kelly.
Now there were two Liam Kellys and they didn't even look like brothers!
Unrelated to the page above, a table of results:
Heats of reaction (computed, gas phase, 298.15 K, from a machine-learned potential, ±1 kcal/mol)

reaction	ΔH (kcal/mol)
CC(CS)c1cnnc(C(=O)Nc2cncs2)c1N + nitric acid, O[N+](=O)[O-] = CC(CS)c1c([N+](=O)[O-])nnc(C(=O)Nc2cncs2)c1N + water, O	-23.1
CC(CS)c1cnnc(C(=O)Nc2cncs2)c1N + chlorine, ClCl = CC(CS)c1c(Cl)nnc(C(=O)Nc2cncs2)c1N + hydrogen chloride, Cl	-26.8
CC(=O)OC1CC(Cc2ccccc2)CCC1=O + methylamine, CN = CN=C1CCC(Cc2ccccc2)CC1OC(C)=O + water, O	-0.6
CC(=O)OC1CC(Cc2ccccc2)CCC1=O + chlorine, ClCl = CC(=O)OC1CC(Cc2ccccc2)C(Cl)CC1=O + hydrogen chloride, Cl	-31.0
CC(C)c1cc2ccc(C(=O)O)cc2o1 + chlorine, ClCl = CC(C)(Cl)c1cc2ccc(C(=O)O)cc2o1 + hydrogen chloride, Cl	-30.1
CC(C)c1cc2ccc(C(=O)O)cc2o1 + nitric acid, O[N+](=O)[O-] = CC(C)c1cc2cc([N+](=O)[O-])c(C(=O)O)cc2o1 + water, O	-22.8
CSC1CNCNC1F + chlorine, ClCl = FC1NCNCC1SCCl + hydrogen chloride, Cl	-25.5
CSC1CNCNC1F + chlorine, ClCl = CSC1CNC(Cl)NC1F + hydrogen chloride, Cl	-30.8
CC(=O)N(C(=O)OC(=O)O)C(=O)C1(O)C(C#N)NCN1C#N + water, O = CC(=O)N(C(=O)OC(=O)O)C(=O)C1(O)C(C(N)=O)NCN1C#N	-21.5
CC(=O)N(C(=O)OC(=O)O)C(=O)C1(O)C(C#N)NCN1C#N + chlorine, ClCl = CC(=O)N(C(=O)OC(=O)O)C(=O)C1(O)C(C#N)NC(Cl)N1C#N + hydrogen chloride, Cl	-23.1
Sc1ccnc(Cl)c1 + chlorine, ClCl = Sc1cc(Cl)nc(Cl)c1 + hydrogen chloride, Cl	-29.6
Sc1ccnc(Cl)c1 + chlorine, ClCl = Sc1ccnc(Cl)c1Cl + hydrogen chloride, Cl	-26.7
CC(=O)CC(=O)Cc1ccccc1 + nitric acid, O[N+](=O)[O-] = CC(=O)CC(=O)Cc1cccc([N+](=O)[O-])c1 + water, O	-29.9
CC(=O)CC(=O)Cc1ccccc1 + methane, C = acetaldehyde, CC=O + CCC(=O)Cc1ccccc1	8.5
CC(=O)c1ccc(-c2ccccc2)c(N(C)C)c1 + methanol, CO = COC(C)(O)c1ccc(-c2ccccc2)c(N(C)C)c1	-6.6
CC(=O)c1ccc(-c2ccccc2)c(N(C)C)c1 + chlorine, ClCl = CN(C)c1cc(C(=O)CCl)ccc1-c1ccccc1 + hydrogen chloride, Cl	-24.2

* * *

Calculated enthalpies of isomers (isolated molecules, 298.15 K):

C11H13Cl (±0.9 kJ/mol):

isomer: ΔH relative to the lowest isomer listed (kJ/mol)
CC(C)/C=C/c1ccc(Cl)cc1: 0
CC(C)/C=C\c1ccc(Cl)cc1: 8

C11H13F3O3 (±3 kJ/mol):

COCC(O)(O)Cc1ccc(C(F)(F)F)cc1: 0
COC[C@@H](O)[C@@H](O)c1ccc(C(F)(F)F)cc1: 35
COCOCOCc1ccc(C(F)(F)F)cc1: 93

C14H16N4O4S (±1.4 kJ/mol):

CCOCS(=O)(=O)/C(=C/c1cncnn1)c1cc(C)c(O)cn1: 0
CCOCS(=O)(=O)/C(=C\c1cncnn1)c1cc(C)c(O)cn1: 7

* * *

# Reaction energies, computed (gas phase, 298.15 K, ±2 kJ/mol)

| reaction | type | heat of reaction (kJ/mol) | ΔG (kJ/mol) |
| --- | --- | --- | --- |
| NC1CCNC1 + chlorine, ClCl = NC1CCNC1Cl + hydrogen chloride, Cl | chlorination of a saturated carbon | -159.9 | -157.5 |
| NC1CCNC1 + chlorine, ClCl = NC1CNC(Cl)C1 + hydrogen chloride, Cl | chlorination of a saturated carbon | -155.2 | -152.5 |
Having two Liams in the same house caused problems.
In the morning Tiny Tina would shout upstairs, "Hey Liam.Do you need your football kit today?"
"Yes please," one Liam would shout.
"No ta!" shouted the other Liam.
Tiny Tina got very confused!
The worst time was Christmas.Some presents just had 'To Liam' written on them.
"Mine!" one Liam would shout.
"No, mine!" shouted the other Liam.
It was like pulling crackers but not as friendly.
Sometimes it was easy to tell which present was which!Why couldn't each Liam be called something a bit different?
Tiny Tina wanted to call them 'Liam One' and 'Liam Two',but the boys didn't like that.Jim wanted to call them 'Big Liam' and 'Little Liam' but the boys didn't like that either.So they were both called just 'Liam' and sometimes that was confusing.
One morning, Jim was making scrambled eggs on toast.
"You don't like scrambled eggs, do you Liam?" Jim asked.
"Yuk, no thanks," said one Liam.
"You know I do," said the other Liam. Jim was very confused.
Both Liams read the back of the cornflakes packet. There was a competition.You had to paint a picture of a dragon and the first prize was any bike you wanted!
"I saw the competition first!" Liam shouted, pulling at the box.
"No, I did," shouted the other Liam.
"Look, boys," said Jim. "You are both good at painting.You can both enter the competition." "Okay," they both said.
Liam went into the living room to do his painting.He didn't want anyone to see.He painted a red dragon with webbed wings.The only bit of his painting he didn't like was the legs.He just couldn't get them to look right.
The other Liam went up to the bedroom to do his painting.He didn't want anyone to see.He painted a green dragon with long legs.The only bit of his painting he didn't like was the wings.He tried painting them again and again but they still looked like tea trays!